Not sure why I am so compelled to write of late? It has little to do with doubt, though I do sometimes understand how John the Baptist could have had need to send word to his cousin asking "Are You the Expected One (the Messiah), or should we look for someone else [who will be the promised One]?"
At times I have my moments, yet adjacent every such thought are contrasting stories of life interventions undeniable.
I have been extremely blessed, thus the need perhaps to share words that bubble up in my spirit each morning as I read the scriptures.
Now on up in years, daring to express views common to many, though unexplored out of the fear of heresy. I'm comfortable however, knowing that I stand on a sure foundation, given a life journey well grounded and time tested, with exposure and some success within multiple sectors of society. All perhaps for this very moment?
I am convinced of the sovereignty of God in my life, holding me loosely in moments when I would stray, then by grace pulling me back to sanity, but only once necessary lessons were learned. Somehow this Being whom I learned to trust through great pain, knew beforehand that this moment would come, when I too could be trusted to speak truth.
"One day you will preach the Gospel" were the words heard at age 10, yet never have conventional moments offered for institutional entry seemed a good fit.
One must admit, I gave it a good try. After returning to Christ (as those well churched would say) I served a thirteen year window in a small church as a volunteer bivocational assistant pastor.
That led to opportunities for denominational leadership, then six years as a full time associate in a near mega-church environment, followed by 10 years coaching pastors in multiple denominations.
All this seemed a means of convincing me that while being deeply discipled in an orthodoxy developed over centuries, we had lost touch with our culture. There seemed little awareness, at least in my network, of how all this fit into true transformational change within our respective communities.
Sure there were moments where we were able to impact the community at large, from housing to childcare, but almost all those moments were funded from outside sources, the majority of congregational funds needed for campus support. Yes, a small percentage was used for outreach, though often directed offshore moreso than nearby neighborhoods.
Though recommended by more than one pastor that I "settle down and serve God" there always a seemed a restlessness within, one that I now know was the guiding hand of the Spirit, preparing me for this day, a truly transformational moment in the Body of Christ.
<<<
# Crystal structures (computed, ±5 kJ/mol per atom)

LiLuO3
Space group R-3m (No. 166), 15 atoms in the conventional cell
Cell: a = 5.410 Å, c = 5.540 Å
Li ×3 at 0.0000 0.0000 0.5000; neighbours 6 O at 1.81 Å
Lu ×3 at 0.6667 0.3333 0.3333; neighbours 12 O at 2.42–2.70 Å
O ×9 at 0.8333 0.1667 0.6667; neighbours 2 Li at 1.81 Å, 4 Lu at 2.42–2.70 Å
Volume 46.8 Å³ per formula unit, formation energy -938 kJ/mol

---

Li3MoP2O8
Space group C2/m (No. 12), 28 atoms in the conventional cell
Cell: a = 8.259 Å, b = 5.470 Å, c = 6.115 Å, β = 90.05 °
Li ×4 at 0.1679 0.0000 0.2796; neighbours 4 O at 1.90–2.07 Å
Li ×2 at 0.5000 0.0000 0.5000; neighbours 6 O at 2.04–2.20 Å
Mo ×2 at 0.0000 0.5000 0.0000; neighbours 6 O at 2.10–2.12 Å
P ×4 at 0.3515 0.5000 0.2380; neighbours 4 O at 1.50–1.56 Å
O ×4 at 0.2533 0.5000 0.0243; neighbours 1 P at 1.54 Å, 1 Li at 1.97 Å, 1 Mo at 2.10 Å
O ×4 at 0.2575 0.0000 0.5663; neighbours 1 P at 1.50 Å, 2 Li at 1.90–2.04 Å
O ×8 at 0.0323 0.2249 0.7598; neighbours 1 P at 1.56 Å, 2 Li at 2.07–2.20 Å, 1 Mo at 2.12 Å
Volume 138.1 Å³ per formula unit, formation energy -3320 kJ/mol

---

CdIn2Se2S2
Space group F-43m (No. 216), 56 atoms in the conventional cell
Cell: a = 11.063 Å
Cd ×4 at 0.0000 0.5000 0.5000; neighbours 4 S at 2.59 Å
Cd ×4 at 0.2500 0.2500 0.2500; neighbours 4 Se at 2.57 Å
In ×16 at 0.1282 0.8718 0.3718; neighbours 3 S at 2.62 Å, 3 Se at 2.71 Å
Se ×16 at 0.3841 0.1159 0.1159; neighbours 1 Cd at 2.57 Å, 3 In at 2.71 Å
S ×16 at 0.3650 0.6350 0.1350; neighbours 1 Cd at 2.59 Å, 3 In at 2.62 Å
Volume 169.3 Å³ per formula unit, formation energy -493 kJ/mol

---

CrRhGe
Space group F-43m (No. 216), 12 atoms in the conventional cell
Cell: a = 5.755 Å
Cr ×4 at 0.0000 0.0000 0.0000; neighbours 4 Ge at 2.49 Å, 6 Rh at 2.88 Å
Ge ×4 at 0.2500 0.7500 0.2500; neighbours 4 Cr at 2.49 Å, 4 Rh at 2.49 Å
Rh ×4 at 0.5000 0.5000 0.5000; neighbours 4 Ge at 2.49 Å, 6 Cr at 2.88 Å
Volume 47.7 Å³ per formula unit, formation energy -1 kJ/mol

---

Mg2Si3
Space group Cm (No. 8), 40 atoms in the conventional cell
Cell: a = 9.957 Å, b = 3.719 Å, c = 19.007 Å, β = 99.08 °
Mg ×2 at 0.6059 0.5000 0.8065; neighbours 8 Si at 2.82–2.89 Å, 4 Mg at 3.43–3.46 Å
Mg ×2 at 0.1989 0.0000 0.1963; neighbours 8 Si at 2.81–2.91 Å, 4 Mg at 3.45–3.47 Å
Mg ×2 at 0.7794 0.0000 0.9453; neighbours 8 Si at 2.81–2.94 Å, 4 Mg at 3.46–3.50 Å
Mg ×2 at 0.5247 0.0000 0.0567; neighbours 8 Si at 2.82–2.93 Å, 4 Mg at 3.47–3.50 Å
Mg ×2 at 0.4392 0.5000 0.3051; neighbours 8 Si at 2.79–2.94 Å, 2 Mg at 3.45 Å
Mg ×2 at 0.3676 0.0000 0.6987; neighbours 7 Si at 2.74–2.91 Å, 4 Mg at 3.37–3.43 Å
Mg ×2 at 0.6151 0.0000 0.4497; neighbours 9 Si at 2.76–3.00 Å, 2 Mg at 3.48 Å
Mg ×2 at 0.5325 0.5000 0.5916; neighbours 8 Si at 2.80–2.90 Å, 4 Mg at 3.37–3.48 Å
Si ×2 at 0.5648 0.5000 0.9499; neighbours 3 Si at 2.41–2.53 Å, 6 Mg at 2.82–2.84 Å
Si ×2 at 0.2398 0.0000 0.0531; neighbours 3 Si at 2.41–2.52 Å, 6 Mg at 2.81–2.85 Å
Si ×2 at 0.4449 0.0000 0.8747; neighbours 4 Si at 2.53 Å, 4 Mg at 2.89–2.94 Å
Si ×2 at 0.3616 0.5000 0.1270; neighbours 4 Si at 2.52 Å, 4 Mg at 2.91 Å
Si ×2 at 0.1559 0.5000 0.3040; neighbours 3 Si at 2.39–2.48 Å, 6 Mg at 2.82–2.86 Å
Si ×2 at 0.6423 0.0000 0.6978; neighbours 2 Si at 2.38–2.42 Å, 7 Mg at 2.74–2.91 Å
Si ×2 at 0.4099 0.5000 0.4484; neighbours 4 Si at 2.57 Å, 5 Mg at 2.76–2.94 Å
Si ×2 at 0.7461 0.0000 0.5934; neighbours 3 Si at 2.38–2.48 Å, 6 Mg at 2.82–2.86 Å
Si ×2 at 0.2741 0.0000 0.3751; neighbours 4 Si at 2.48–2.57 Å, 4 Mg at 2.94 Å
>>>
-- end --
Multiple generations now exists, each with varied perspectives around delivery of the Good News.
Numerous church plants now dot aged shopping centers and former cinemas, displaying our effort to escape the bounds that the institutional architecture with her steepled edifices once imposed.
Next comes calculated results. The text continues afterwards.
=====
# Relaxed crystal structures (computed, from a machine-learned potential, ±0.05 eV/atom)

Pr2Zn3Ge6
Space group Cmcm (No. 63), 44 atoms in the conventional cell
Cell: a = 5.904 Å, b = 24.513 Å, c = 5.901 Å
Pr ×4 at 0.5000 0.1067 0.7500
Pr ×4 at 0.0000 0.1063 0.2500
Zn ×8 at 0.2368 0.5000 0.0000
Zn ×4 at 0.0000 0.1606 0.7500
Ge ×16 at 0.2856 0.2012 0.0357
Ge ×4 at 0.5000 0.4413 0.2500
Ge ×4 at 0.0000 0.4313 0.7500
Volume 213.5 Å³ per formula unit, formation energy -0.495 eV/atom

---

Pt3Ge
Space group C2/m (No. 12), 16 atoms in the conventional cell
Cell: a = 7.775 Å, b = 7.767 Å, c = 5.480 Å, β = 133.82 °
Ge ×4 at 0.7676 0.5000 0.4986
Pt ×4 at 0.0000 0.7368 0.5000
Pt ×4 at 0.2119 0.5000 0.0380
Pt ×4 at 0.0000 0.1937 0.0000
Volume 59.7 Å³ per formula unit, formation energy -0.304 eV/atom

---

PtGe3
Space group P6/mmm (No. 191), 8 atoms in the conventional cell
Cell: a = 7.923 Å, c = 2.829 Å
Ge ×6 at 0.3607 0.1803 0.5000
Pt ×2 at 0.6667 0.3333 0.0000
Volume 76.9 Å³ per formula unit, formation energy -0.062 eV/atom

---

RbPt4Ge4
Space group I4 (No. 79), 18 atoms in the conventional cell
Cell: a = 8.614 Å, c = 4.738 Å
Rb ×2 at 0.0000 0.0000 0.7009
Ge ×8 at 0.6165 0.8817 0.4999
Pt ×8 at 0.3226 0.1725 0.9998
Volume 175.8 Å³ per formula unit, formation energy -0.416 eV/atom

---

Sm3Pt4Ge13
Space group R3c (No. 161), 120 atoms in the conventional cell
Cell: a = 12.721 Å, c = 15.660 Å
Sm ×18 at 0.9187 0.3371 0.8303
Ge ×6 at 0.3333 0.6667 0.9184
Ge ×18 at 0.1026 0.7293 0.4741
Ge ×18 at 0.8249 0.8308 0.0778
Ge ×18 at 0.1961 0.6800 0.0506
Ge ×18 at 0.3791 0.8721 0.3664
Pt ×6 at 0.3333 0.6667 0.1637
Pt ×18 at 0.8355 0.6662 0.1625
Volume 365.8 Å³ per formula unit, formation energy -0.577 eV/atom

---

SmPtGe
Space group Pnma (No. 62), 12 atoms in the conventional cell
Cell: a = 7.100 Å, b = 4.384 Å, c = 7.538 Å
Sm ×4 at 0.4954 0.2500 0.7035
Ge ×4 at 0.3127 0.2500 0.0867
Pt ×4 at 0.7035 0.2500 0.0852
Volume 58.7 Å³ per formula unit, formation energy -1.174 eV/atom

* * *

Crystal structure (calculated, ±0.03 eV per atom)

### CuC4N2S4O12
Space group P1 (No. 1), 23 atoms in the conventional cell
Cell: a = 7.061 Å, b = 7.289 Å, c = 9.137 Å, α = 105.99 °, β = 106.36 °, γ = 102.34 °
Cu ×1 at 0.0678 0.9756 0.5024; neighbours 6 O at 1.83–2.40 Å
C ×1 at 0.0610 0.9771 0.9895; neighbours 1 O at 1.13 Å
C ×1 at 0.5766 0.0608 0.0611; neighbours 1 O at 1.13 Å
C ×1 at 0.3236 0.5570 0.1261; neighbours 1 O at 1.13 Å
C ×1 at 0.7303 0.4666 0.8637; neighbours 1 O at 1.13 Å
S ×1 at 0.5026 0.7714 0.5343; neighbours 1 O at 1.44 Å, 1 N at 1.54 Å
S ×1 at 0.5811 0.2218 0.4578; neighbours 1 O at 1.45 Å, 1 N at 1.54 Å
S ×1 at 0.1101 0.4959 0.4082; neighbours 1 O at 1.47 Å, 1 N at 1.66 Å, 1 S at 2.30 Å
S ×1 at 0.9865 0.4732 0.6120; neighbours 1 O at 1.47 Å, 1 N at 1.68 Å, 1 S at 2.30 Å
N ×1 at 0.3506 0.5930 0.5451; neighbours 2 S at 1.54–1.66 Å
N ×1 at 0.7428 0.4175 0.4833; neighbours 2 S at 1.54–1.68 Å
O ×1 at 0.7058 0.8355 0.6600; neighbours 1 S at 1.44 Å
O ×1 at 0.3748 0.1951 0.3507; neighbours 1 S at 1.45 Å
O ×1 at 0.0260 0.1239 0.0061; neighbours 1 C at 1.13 Å
O ×1 at 0.5470 0.9285 0.9491; neighbours 1 C at 1.13 Å
O ×1 at 0.2771 0.5664 0.0005; neighbours 1 C at 1.13 Å
O ×1 at 0.7095 0.5204 0.9845; neighbours 1 C at 1.13 Å
O ×1 at 0.0421 0.6459 0.3455; neighbours 1 S at 1.47 Å, 1 Cu at 2.37 Å
O ×1 at 0.0308 0.2926 0.6354; neighbours 1 S at 1.47 Å, 1 Cu at 2.40 Å
O ×1 at 0.1934 0.9404 0.6925; neighbours 1 O at 1.37 Å, 1 Cu at 1.83 Å
=====
Most are designed to provide stagelike performance areas with well lit artistic backdrops, often synced with acoustical technology. The best of talent is then platformed prior to a message deemed appropriate to the senior leadership and the board's mission, likely languaged around community impact.
My sense on this morning after Super Tuesday, with even more political ruckus and divisiveness ahead, God might be saying, "How's that working for you?"
Shift happens about every 500 years!
We are likely knee deep in it at this moment!
# Crystal structures (computed, from a machine-learned potential, ±1.2 kcal/mol per atom)

### Ho4CoSn8
Space group Pmm2 (No. 25), 13 atoms in the conventional cell
Cell: a = 4.336 Å, b = 4.367 Å, c = 16.362 Å
Ho ×1 at 0.0000 0.5000 0.0954
Ho ×1 at 0.0000 0.0000 0.6054
Ho ×1 at 0.5000 0.0000 0.3926
Ho ×1 at 0.5000 0.5000 0.9007
Co ×1 at 0.0000 0.5000 0.3074
Sn ×1 at 0.0000 0.5000 0.4561
Sn ×1 at 0.0000 0.0000 0.9334
Sn ×1 at 0.5000 0.0000 0.0589
Sn ×1 at 0.5000 0.5000 0.5744
Sn ×1 at 0.0000 0.0000 0.2346
Sn ×1 at 0.0000 0.5000 0.7516
Sn ×1 at 0.5000 0.5000 0.2344
Sn ×1 at 0.5000 0.0000 0.7551
Volume 309.9 Å³ per formula unit, formation energy -196 kcal/mol

### FeCl3
Space group R-3 (No. 148), 24 atoms in the conventional cell
Cell: a = 6.040 Å, c = 17.249 Å
Fe ×6 at 0.0000 0.0000 0.3335
Cl ×18 at 0.0231 0.6893 0.4120
Volume 90.8 Å³ per formula unit, formation energy -98 kcal/mol

### HfNI
Space group R-3m (No. 166), 18 atoms in the conventional cell
Cell: a = 3.683 Å, c = 31.314 Å
Hf ×6 at 0.3333 0.6667 0.4595
I ×6 at 0.0000 0.0000 0.3898
N ×6 at 0.6667 0.3333 0.4723
Volume 61.3 Å³ per formula unit, formation energy -107 kcal/mol

### CeTiGe
Space group I4/mmm (No. 139), 12 atoms in the conventional cell
Cell: a = 4.089 Å, c = 15.848 Å
Ce ×4 at 0.0000 0.0000 0.6761
Ti ×4 at 0.5000 0.0000 0.0000
Ge ×4 at 0.0000 0.0000 0.8850
Volume 66.2 Å³ per formula unit, formation energy -48 kcal/mol

### DyFe11TiN
Space group Imm2 (No. 44), 28 atoms in the conventional cell
Cell: a = 4.779 Å, b = 8.619 Å, c = 8.557 Å
Dy ×2 at 0.0000 0.5000 0.9936
Ti ×2 at 0.0000 0.5000 0.3655
Fe ×2 at 0.5000 0.5000 0.7740
Fe ×2 at 0.5000 0.5000 0.2225
Fe ×4 at 0.0000 0.2215 0.5023
Fe ×8 at 0.2490 0.2520 0.7493
Fe ×2 at 0.0000 0.5000 0.6435
Fe ×4 at 0.5000 0.6409 0.5004
N ×2 at 0.5000 0.5000 0.9984
Volume 176.3 Å³ per formula unit, formation energy -48 kcal/mol

### ThSnI6
Space group P-31c (No. 163), 16 atoms in the conventional cell
Cell: a = 7.499 Å, c = 13.918 Å
Th ×2 at 0.6667 0.3333 0.7500
Sn ×2 at 0.0000 0.0000 0.0000
I ×12 at 0.6462 0.9881 0.6259
Volume 338.9 Å³ per formula unit, formation energy -186 kcal/mol

### LaTiI5O16
Space group P2_1/c (No. 14), 92 atoms in the conventional cell
Cell: a = 7.416 Å, b = 17.933 Å, c = 12.626 Å, β = 124.34 °
La ×4 at 0.0214 0.2334 0.7608
Ti ×4 at 0.4959 0.5020 0.2630
I ×4 at 0.5281 0.6229 0.9353
I ×4 at 0.8832 0.3675 0.9527
I ×4 at 0.0150 0.5043 0.7450
I ×4 at 0.6713 0.6787 0.3982
I ×4 at 0.3333 0.6621 0.5643
O ×4 at 0.7906 0.1996 0.5206
O ×4 at 0.3007 0.4156 0.6466
O ×4 at 0.6495 0.5877 0.8526
O ×4 at 0.0032 0.0948 0.6990
O ×4 at 0.4029 0.1648 0.9125
O ×4 at 0.2655 0.3039 0.9774
O ×4 at 0.0591 0.1760 0.9540
O ×4 at 0.2794 0.2302 0.2050
O ×4 at 0.7855 0.1829 0.3070
O ×4 at 0.9015 0.9456 0.6193
O ×4 at 0.6575 0.0680 0.3964
O ×4 at 0.3046 0.5152 0.2963
O ×4 at 0.3098 0.9370 0.0877
O ×4 at 0.6607 0.1846 0.6924
O ×4 at 0.3092 0.5227 0.8050
O ×4 at 0.8387 0.3422 0.6078
Volume 346.6 Å³ per formula unit, formation energy -611 kcal/mol

### UP3O11
Space group P2_1/c (No. 14), 120 atoms in the conventional cell
Cell: a = 9.177 Å, b = 8.682 Å, c = 21.513 Å, β = 94.43 °
U ×4 at 0.6797 0.3895 0.0943
U ×4 at 0.8100 0.6190 0.3537
P ×4 at 0.1629 0.7516 0.0538
P ×4 at 0.6417 0.2969 0.2625
P ×4 at 0.6430 0.7270 0.1916
P ×4 at 0.2037 0.5670 0.1685
P ×4 at 0.7005 0.9394 0.0935
P ×4 at 0.8522 0.7256 0.0179
O ×4 at 0.3249 0.6176 0.2196
O ×4 at 0.7676 0.2865 0.0036
O ×4 at 0.8587 0.4066 0.1298
O ×4 at 0.0526 0.6258 0.1881
The text goes on here.
However, just as my waywardness was worked to my good, so will sovereignty soon return value and virtue to this rotating globe we call home. Though likely by means we could hardly comprehend.
Those whose words now daily inspire us, most certainly would have had no idea in 60 C.E. what their Upper Room team would eventually birth some 2000 years later.
Hope is alive and love is patient!
I am excited for you